December 8. ♥

My baby's cappuccino!

My baby’s cappuccino!

Mango cake! Yum!

Mango cake! Yum!

Caramel macchiato!

Caramel macchiato!

It was finally the weekend once again and as usual, I went out with Carlos where we celebrated our monthsary. Haha! We walked around Macau and the tiny little shops. I couldn’t really walk properly though because I had a hard time walking in my boots. I began to think that it was a bad idea for me to have bought those, but I couldn’t help it! They were really cute when I saw them in the UK. Haha Anyway, we went to this place called “Akasaka Cafe” and from the sound of that, we thought they served Japanese dishes like sushi and stuff, but we were wrong. They did have some ramen, Japanese rice, tempura, etc. though, but aside from those, they also had macaroons! Yes, macaroons, just like those of Paris! Of course they can’t be compared to Lauduree’s, but anyway, we decided to just have coffee and a piece of cake since I didn’t really feel like eating rice or noodles.

On a side note, it wasn’t really that cold on that day so I just put on a shirt and cardigan, jeans, booties and I was off to go! Below are the photos of what I wore but since we didn’t have the SLR on that day, we just used my baby’s phone…

My outfit on that day!

My outfit on that day!


The boots that gave me a hard time in walking...

The boots that gave me a hard time in walking…

What I wore: | Top: Marks & Spencer | Cardigan: Marks & Spencer | Booties: New Look | Red Skinny Jeans: Stradivarius | Bag: Nessa

25 months and counting. ♥

I would just like to post some random stuff about me and my boyfriend.  It’s our 25th month and this is the first time for us to be apart on our monthsary.  I miss him so much, but we’re learning to be apart from each other but as the saying goes “distance makes the heart grow fonder” which is so true.  I can’t wait to be reunited with my baby!!

[a table of results, not part of this piece]
=====
# Relaxed crystal structures (computed, machine-learned potential, ±5 kJ/mol per atom)

KMg3
Space group Fm-3m (No. 225), 16 atoms in the conventional cell
Cell: a = 7.803 Å
K ×4 at 0.0000 0.0000 0.0000
Mg ×8 at 0.7500 0.7500 0.2500
Mg ×4 at 0.0000 0.0000 0.5000
Volume 118.8 Å³ per formula unit, formation energy 89 kJ/mol
Same arrangement of atoms: RbSr3, BaCa3, Na3La, Na3Eu

---

PrCoSi
Space group P4/nmm (No. 129), 6 atoms in the conventional cell, origin choice 2
Cell: a = 3.977 Å, c = 7.134 Å
Pr ×2 at 0.7500 0.7500 0.3184
Co ×2 at 0.7500 0.2500 0.0000
Si ×2 at 0.7500 0.7500 0.8268
Volume 56.4 Å³ per formula unit, formation energy -202 kJ/mol
Same arrangement of atoms: PrCoP, TbCoSi

---

Bi18U2O31
Space group P1 (No. 1), 51 atoms in the conventional cell
Cell: a = 3.840 Å, b = 3.920 Å, c = 62.252 Å, α = 88.56 °, β = 88.65 °, γ = 60.70 °
U ×1 at 0.4688 0.8372 0.9512
U ×1 at 0.1440 0.5251 0.9022
Bi ×1 at 0.7881 0.1666 0.0005
Bi ×1 at 0.1246 0.4393 0.0446
Bi ×1 at 0.7825 0.1060 0.0942
Bi ×1 at 0.6746 0.0089 0.1956
Bi ×1 at 0.3205 0.6390 0.1480
Bi ×1 at 0.8776 0.5589 0.2519
Bi ×1 at 0.6403 0.9657 0.3426
Bi ×1 at 0.3088 0.6663 0.2940
Bi ×1 at 0.8781 0.4429 0.3960
Bi ×1 at 0.2173 0.7237 0.4513
Bi ×1 at 0.5561 0.0078 0.5041
Bi ×1 at 0.8757 0.3318 0.5515
Bi ×1 at 0.8503 0.2691 0.6986
Bi ×1 at 0.2000 0.6446 0.6013
Bi ×1 at 0.5261 0.9550 0.6495
Bi ×1 at 0.1759 0.5805 0.7470
Bi ×1 at 0.5001 0.8955 0.7957
Bi ×1 at 0.8238 0.2102 0.8449
O ×1 at 0.7952 0.0979 0.0437
O ×1 at 0.4471 0.7644 0.0963
O ×1 at 0.7929 0.1186 0.1277
O ×1 at 0.3466 0.6701 0.1939
O ×1 at 0.6432 0.0444 0.2284
O ×1 at 0.0006 0.2736 0.3055
O ×1 at 0.2611 0.6696 0.4095
O ×1 at 0.3118 0.6209 0.3448
O ×1 at 0.6204 0.9785 0.3760
O ×1 at 0.8748 0.3601 0.5170
O ×1 at 0.8845 0.3907 0.4489
O ×1 at 0.2079 0.6617 0.5589
O ×1 at 0.2160 0.7011 0.4856
O ×1 at 0.5278 0.9781 0.6157
O ×1 at 0.5429 0.0056 0.5410
O ×1 at 0.8737 0.3094 0.5855
O ×1 at 0.8583 0.2844 0.6576
O ×1 at 0.1929 0.6287 0.6403
O ×1 at 0.1778 0.6029 0.7132
O ×1 at 0.5237 0.9339 0.6832
O ×1 at 0.5084 0.9093 0.7555
O ×1 at 0.8429 0.2535 0.7381
O ×1 at 0.8284 0.2272 0.8107
O ×1 at 0.1737 0.5591 0.7806
O ×1 at 0.1463 0.5446 0.8718
O ×1 at 0.4932 0.8772 0.8375
O ×1 at 0.4749 0.8526 0.9159
O ×1 at 0.8102 0.1966 0.8972
O ×1 at 0.7991 0.1670 0.9639
O ×1 at 0.1382 0.5077 0.9393
O ×1 at 0.4648 0.8114 0.9897
Volume 816.9 Å³ per formula unit, formation energy -5862 kJ/mol

* * *

## K3JF6 (Fm-3m), J = Nd, Eu, Er and Tm (calculated, from a machine-learned potential, ±0.03 eV/atom)

| compound | a (Å) | volume per formula unit (Å³) | formation energy from the elements (eV/atom) |
| --- | --- | --- | --- |
| K3NdF6 | 9.420 | 209.0 | -3.399 |
| K3EuF6 | 9.336 | 203.5 | -3.330 |
| K3ErF6 | 9.207 | 195.1 | -3.490 |
| K3TmF6 | 9.180 | 193.4 | -3.496 |

## K3T2F7 (I4/mmm), T = Mn, Co, Ni, Cu and Zn (±3 kJ/mol per atom)

compound: K3Mn2F7, K3Co2F7, K3Ni2F7, K3Cu2F7, K3Zn2F7
a (Å): 4.158, 4.046, 3.988, 4.111, 4.028
c (Å): 21.409, 21.037, 20.923, 20.115, 20.994
T–F distance (Å): 2.08, 2.01, 1.99, 1.89, 2.00
formation energy from the elements (kJ/mol): -3518, -3155, -3139, -2873, -3355

## T3Cr2As3O12 (Ia-3d), T = Li, Na and K

compound      a (Å)   volume per formula unit (Å³)  T–O distance (Å)  formation energy from the elements (kJ/mol)
Li3Cr2As3O12  11.874  209.3                         2.30              -3825
Na3Cr2As3O12  12.099  221.4                         2.38              -3827
=====

I’ve so much to thank for♥ (Part 2)

This is a continuation of my previous post. Hence, the title. My sister is on the other side of the world and it’s been years since we last saw each other, but thanks to technology, it’s not hard to reach her. Anyway, she sent me a recording of her voice wishing me a happy birthday and I couldn’t stop laughing cause she was making this funny voice. Moreover, she sent me a picture of her. Aww, so sweet.


For dinner, my mom, boyfriend and I had dinner at the Pokka Cafe, same place where my bf had his birthday. The food is just to die for, which is why we keep coming back. It was just the three of us since my dad had to work that night and my brother had school the next day. We had a lot to eat, as usual and the moment I got there, I was oh so hungry and I couldn’t wait. I had such a lovely birthday and it’s actually the third year I’m celebrating it with Carlos. Aaah! Time really flies!

P.S.  The light was too bright and I didn’t bring a camera so the photos were taken from my phone.

– Food!!!!


–  With my Baby Fatsooo 


– With mommy!!


– My fatsoo and moi

## Crystal structures (calculated, machine-learned potential, ±6 kJ/mol per atom)

### Pa3P4
Space group I-43d (No. 220), 28 atoms in the conventional cell
Cell: a = 8.245 Å
Pa ×12 at 0.6250 0.5000 0.2500; neighbours 8 P at 2.82–2.89 Å, 12 Pa at 3.86–4.61 Å
P ×16 at 0.8291 0.8291 0.8291; neighbours 6 Pa at 2.82–2.89 Å
Volume 140.1 Å³ per formula unit, formation energy -979 kJ/mol

### PaP3
Space group P6_3/mmc (No. 194), 8 atoms in the conventional cell
Cell: a = 5.571 Å, c = 5.341 Å
Pa ×2 at 0.6667 0.3333 0.2500; neighbours 12 P at 2.79–3.01 Å, 6 Pa at 4.18 Å
P ×6 at 0.3804 0.1902 0.7500; neighbours 2 P at 2.39 Å, 4 Pa at 2.79–3.01 Å
Volume 71.8 Å³ per formula unit, formation energy -284 kJ/mol

### Pb3P
Space group Imm2 (No. 44), 8 atoms in the conventional cell
Cell: a = 3.759 Å, b = 10.363 Å, c = 5.496 Å
P ×2 at 0.0000 0.5000 0.0914; neighbours 6 Pb at 2.85–2.92 Å
Pb ×4 at 0.0000 0.7957 0.4635; neighbours 2 P at 2.92 Å, 8 Pb at 3.40–3.60 Å
Pb ×2 at 0.0000 0.0000 0.9802; neighbours 2 P at 2.85 Å, 8 Pb at 3.40–3.60 Å
Volume 107.0 Å³ per formula unit, formation energy 57 kJ/mol

### RbPbPS4
Space group P2_1 (No. 4), 28 atoms in the conventional cell
Cell: a = 6.406 Å, b = 6.690 Å, c = 17.128 Å, β = 90.16 °
Rb ×2 at 0.0063 0.7553 0.2922; neighbours 9 S at 3.36–4.11 Å
Rb ×2 at 0.4915 0.7545 0.7924; neighbours 9 S at 3.36–4.07 Å
P ×2 at 0.2809 0.7417 0.0976; neighbours 4 S at 2.03–2.06 Å
P ×2 at 0.2204 0.7433 0.5974; neighbours 4 S at 2.03–2.06 Å
Pb ×2 at 0.7879 0.7850 0.0205; neighbours 7 S at 2.91–3.27 Å
Pb ×2 at 0.7124 0.7867 0.5205; neighbours 7 S at 2.91–3.27 Å
S ×2 at 0.5455 0.7492 0.1631; neighbours 1 P at 2.03 Å, 1 Pb at 2.91 Å, 4 Rb at 3.41–4.11 Å
S ×2 at 0.9572 0.7506 0.6632; neighbours 1 P at 2.03 Å, 1 Pb at 2.91 Å, 4 Rb at 3.41–4.07 Å
S ×2 at 0.3485 0.7157 0.9804; neighbours 1 P at 2.06 Å, 2 Pb at 2.93–3.01 Å, 1 Rb at 3.36 Å
S ×2 at 0.1510 0.7176 0.4802; neighbours 1 P at 2.06 Å, 2 Pb at 2.93–3.01 Å, 1 Rb at 3.36 Å
S ×2 at 0.0978 0.5037 0.1251; neighbours 1 P at 2.03 Å, 2 Pb at 2.98–3.27 Å, 2 Rb at 3.37–3.42 Å
S ×2 at 0.3893 0.9967 0.6167; neighbours 1 P at 2.04 Å, 2 Pb at 3.00–3.11 Å, 2 Rb at 3.45–3.48 Å
S ×2 at 0.8878 0.4949 0.8832; neighbours 1 P at 2.04 Å, 2 Pb at 3.00–3.12 Å, 2 Rb at 3.44–3.47 Å
S ×2 at 0.5961 0.0052 0.3752; neighbours 1 P at 2.03 Å, 2 Pb at 2.98–3.27 Å, 2 Rb at 3.36–3.43 Å
Volume 183.5 Å³ per formula unit, formation energy -525 kJ/mol
-- end --


– Banana split for dessert


I’ve so much to thank for♥

Twenty one years ago, I was brought into this world by my loving mom whom I am really thankful for. I thank God for the wonderful life He has given me, my parents,siblings, friends. etc. I can’t ask for anything else especially because of the fact that I feel so loved. The day before my birthday, I was busy after school because my friend and I had to interview senior high school students for our research project. However, when I got back home, there was a cake on the table which was surprising considering my birthday was not till the next day. It’s not much but I really appreciate the gesture and the thought. Oh, and not to mention, the effort since my mom seldom cooks.

– My birthday cake


– With my wonderful parents (No words can describe how great they are)


– And again


– Blowing out my candle


Anyway, on the day of my birthday, my phone kept on vibrating every now and then with messages and wall posts from my friends, relatives, etc. It was nice and of course the feeling is just lovely. It’s that one time of the year where my wall gets flooded with wall posts of birthday greetings where even people I am not acquainted with or do not know greets me. Moreover, I had a great day since one of my classes was cancelled so I was able to enjoy lunch at this Chinese restaurant near uni with two of my lovely friends: Ermelinda and Chebi, not to mention, they treated me for lunch when it was supposed to be the other way around but since they beat me to the cash register, there was nothing I could do and they wouldn’t tell me how much it was. We went to this newly opened restaurant, known for its sweet delicacies and we got to try their “toast” topped with ice-cream. YUM! We were almost late by the time we got back to school, only because “KAFKA” opens at 1:30 in the afternoon and my mouth was itching to try those desserts. Being late isn’t really much of a big deal though especially when the professor takes the attendance after the class. Haha!





– Ermelinda and Chebi


– My friend drew this for me 🙂


– Caramel Macchiato


– Toast topped with ice-cream



My baby’s 21st

My baby’s birthday was on a Friday, but since I was not able to go and celebrate with him, we decided to meet up on Saturday for lunch. Moreover, I was broke so I was not able to get him a cake. I got him a present though, something I thought he’d always wanted. Anywho, we had lunch together at the “Pokka Cafe” and had a good meal. After lunch, we went to “The Venetian” and since I was having a hard time walking with my wedges, I asked Carlos if we could go sit at Starbucks for a while and he agreed. We sat there for a while and I had a good time sipping on caramel macchiato and eating a custard doughnut. I bought my baby a slice of cake since I couldn’t afford to get him a whole cake. I was also super excited to give him his present and that’s when I gave it to him, it was poorly wrapped but I have my reasons. After a while, we walked around the shops at “the Venetian” and I saw these skinny jeans or trousers in almost every colour and I wanted to get all of them. Unfortunately, I had no dough left after buying my baby his present. Haha! However, he was soooo nice as to get me the red pair since he really saw how much I wanted it. I love love love him. It’s like he got me a present on his birthday which is super sweet of him. I had such a lovely weekend. 🙂



-Japanese Curry Omelette


-Spaghetti Bolognaise20120319-105952.jpg

-Thailand mixed satay BBQ20120319-110012.jpg

-Custard Doughnut and New York Cheese cake20120319-110040.jpg

-My baby :))20120319-110206.jpg

-In the fitting room trying on the blue skinny jeans 🙂 I got the red one though 😛20120319-110147.jpg

A little “gathering” with high school friends.

It’s been two years since I left my high school, SRL and since not everyone are the same and we all have different choices, dreams and goals, each of us have taken our own paths to what we think would be best for us.  We had a little gathering and it’s just nice to see friends from secondary and catching up with what they’ve been doing or what they’ve been up to.  Not everyone live in Macau, now that everyone’s in college.  A lot of people have gone abroad to study and summer is pretty much the only time we can spend time laughing and being insane together.  I’m so glad they have not changed one bit and I’ve really missed them.  We had lunch together at a Chinese restaurant and had Chinese cuisine which I love so much because their food is delicious and I don’t often get to go to those kinds of restaurants since I do not come from a Chinese family.  In addition, this restaurants usually serve tea every meal time which is why they call it “yum chaa” that literally means “drink tea”.  I had a great time with my friends and I was satisfied with the food.

18 candles, 18 roses and 18 treasures – Mara turns eighteen.

Mara Janella celebrated her debut  (eighteenth birthday) at Hotel Royal on the 2nd of July.  I attended the debut with my mom and brother since we were one of her 18 candles and roses.

A debut literally means “the public appearance of something/someone for the first time”, which in this case is the introduction of a young woman into society.  She gets to choose 18 people for her candles, roses and treasures each.  It is a tradition in the Philippines that not everyone follow, because not all women go through the trouble of having one.  It really depends on what people really want because having a debut does not make one a better person and it wouldn’t really affect a woman’s growth or maturity for that matter.  I’ve been to a lot of debuts, but didn’t have one myself since my parents think that being simple won’t do us any harm and they’re right.  Anyway, the debuts I’ve been to are all unique in their own ways and each debut would usually have their own themes.  I couldn’t guess what her theme was but that’s because I didn’t really pay much attention to it.  The decorations were however, pretty and there were a lot of guests, of course.  The food was just fine.  The programs were quite entertaining and I especially loved the part where a kid was playing her ukulele and singing.  Being part of the 18 candles mean that girls have to prepare a speech or wish and let the debutante blow the candle after it’s been said.  It’s the same with the 18 treasures.  The only thing that differs is with the 18 roses where they are all guys.  It’s easier for them since they do not have to make a speech.  They just have to approach the debutante when the emcee has called their names and give her a rose and dance and it goes on for a while.  In other cotillions, debutantes are allowed to choose whether they would like to have a cotillion dance or not.  It is actually fun to go to debuts because one can dress up in a semi-formal or formal way which rarely happens.

mommy and ginny

Finally, I can legally drive! ♥

~~~
Crystal structure (computed, ±0.03 eV per atom)

Sr2FeSnO6
Space group Pmmm (No. 47), 20 atoms in the conventional cell
Cell: a = 3.955 Å, b = 7.802 Å, c = 7.915 Å
Sr ×4 at 0.5000 0.7651 0.7504; neighbours 12 O at 2.69–2.86 Å
Fe ×1 at 0.0000 0.0000 0.0000; neighbours 6 O at 1.85–1.98 Å
Fe ×1 at 0.0000 0.0000 0.5000; neighbours 6 O at 1.86–2.04 Å
Sn ×1 at 0.0000 0.5000 0.5000; neighbours 6 O at 1.98–2.05 Å
Sn ×1 at 0.0000 0.5000 0.0000; neighbours 6 O at 1.98–2.05 Å
O ×2 at 0.0000 0.7621 0.5000; neighbours 1 Fe at 1.86 Å, 1 Sn at 2.05 Å, 4 Sr at 2.80 Å
O ×2 at 0.0000 0.7631 0.0000; neighbours 1 Fe at 1.85 Å, 1 Sn at 2.05 Å, 4 Sr at 2.80 Å
O ×2 at 0.0000 0.5000 0.7505; neighbours 2 Sn at 1.98 Å, 4 Sr at 2.86 Å
O ×1 at 0.5000 0.5000 0.5000; neighbours 2 Sn at 1.98 Å, 4 Sr at 2.86 Å
O ×1 at 0.5000 0.5000 0.0000; neighbours 2 Sn at 1.98 Å, 4 Sr at 2.86 Å
O ×2 at 0.0000 0.0000 0.7582; neighbours 2 Fe at 1.91–2.04 Å, 4 Sr at 2.70 Å
O ×1 at 0.5000 0.0000 0.5000; neighbours 2 Fe at 1.98 Å, 4 Sr at 2.70 Å
O ×1 at 0.5000 0.0000 0.0000; neighbours 2 Fe at 1.98 Å, 4 Sr at 2.69 Å
Volume 122.1 Å³ per formula unit, formation energy -23.85 eV per formula unit


Crystal structures (±0.05 eV/atom)

### Dy4IrCd
Space group F-43m (No. 216), 96 atoms in the conventional cell
Cell: a = 13.492 Å
Dy ×16 at 0.6507 0.3493 0.3493; neighbours 3 Ir at 2.81 Å, 3 Cd at 3.39 Å, 9 Dy at 3.44–3.79 Å
Dy ×24 at 0.3098 0.5000 0.0000; neighbours 2 Ir at 2.77 Å, 2 Cd at 3.45 Å, 10 Dy at 3.57–3.63 Å
Dy ×24 at 0.9383 0.7500 0.2500; neighbours 2 Cd at 3.25 Å, 10 Dy at 3.44–3.59 Å, 2 Ir at 3.44 Å
Cd ×16 at 0.4198 0.5802 0.5802; neighbours 3 Cd at 3.06 Å, 9 Dy at 3.25–3.45 Å
Ir ×16 at 0.3589 0.6411 0.1411; neighbours 9 Dy at 2.77–3.44 Å
Volume 153.5 Å³ per formula unit, formation energy -0.501 eV/atom
Same arrangement of atoms: Sm4IrCd, Y4IrIn, Ce4PtCd, Er4PtCd

### Pr2S3O12
Space group C2/c (No. 15), 68 atoms in the conventional cell
Cell: a = 21.462 Å, b = 6.684 Å, c = 6.909 Å, β = 107.15 °
Pr ×8 at 0.1317 0.8525 0.6308; neighbours 9 O at 2.37–2.76 Å
S ×8 at 0.3162 0.8153 0.8213; neighbours 4 O at 1.45–1.50 Å
S ×4 at 0.5000 0.3317 0.7500; neighbours 4 O at 1.46–1.49 Å
O ×8 at 0.3479 0.6892 0.6984; neighbours 1 S at 1.50 Å, 2 Pr at 2.46–2.52 Å
O ×8 at 0.1786 0.8069 0.9968; neighbours 1 S at 1.48 Å, 2 Pr at 2.45–2.76 Å
O ×8 at 0.1478 0.5017 0.6236; neighbours 1 S at 1.46 Å, 1 Pr at 2.37 Å
O ×8 at 0.2489 0.8523 0.7073; neighbours 1 S at 1.45 Å, 1 Pr at 2.41 Å
O ×8 at 0.0561 0.9619 0.8544; neighbours 1 S at 1.49 Å, 2 Pr at 2.45–2.65 Å
O ×8 at 0.0226 0.7131 0.6068; neighbours 1 S at 1.46 Å, 1 Pr at 2.48 Å
Volume 236.8 Å³ per formula unit, formation energy -2.408 eV/atom

### MgTi4O8
Space group R-3m (No. 166), 39 atoms in the conventional cell
Cell: a = 5.898 Å, c = 14.756 Å
Mg ×3 at 0.0000 0.0000 0.5000; neighbours 6 O at 2.13 Å
Ti ×9 at 0.8333 0.1667 0.6667; neighbours 6 O at 1.96–1.98 Å
Ti ×3 at 0.6667 0.3333 0.3333; neighbours 6 O at 2.09 Å
O ×18 at 0.1584 0.8416 0.5938; neighbours 3 Ti at 1.98–2.09 Å, 1 Mg at 2.13 Å
O ×6 at 0.6667 0.3333 0.6007; neighbours 3 Ti at 1.96 Å
Volume 148.2 Å³ per formula unit, formation energy -3.070 eV/atom
Same arrangement of atoms: LiCo4O8, MgMn4S8, MgTi4S8, MgCo4O8

### ZrCo3B2
Space group P6/mmm (No. 191), 6 atoms in the conventional cell
Cell: a = 4.835 Å, c = 3.062 Å
Zr ×1 at 0.0000 0.0000 0.0000; neighbours 6 B at 2.79 Å, 12 Co at 2.86 Å, 2 Zr at 3.06 Å
~~~

After two months of learning how to drive a manual, it finally paid off.  Today is the day I got my driver’s license 🙂 and I’m so ecstatic 🙂 I can’t wait to get a car… lol It might take a long time for me to get a car though… hahaha I’m thankful to everyone who believed that I could do it. 😀 Thank God, thank my instructor, my family, boyfriend and friends 🙂 I couldn’t have done it without their support 🙂

just d-d-d-dance! :)

Yesterday was LADIES’ NIGHT at Bellini and I went with two of my girlfriends Cali and Ana a.k.a. Banana:) Our other friend Mcee couldn’t come so it was just the three of us.  Had a couple of drinks and the next thing we knew we were on the dance floor just having the time of our lives:P yepp… was a bit tipsy already, but I could still think straight.  After a few hours, we went to Cubic and had tequilla shots:)  Anywho, I got home at my bf’s curfew though not on time and yea…  I had an awesome night though I missed out on a lot of stuff X(


Today, I hung out with my friends whom I have not seen for a really long time.  It was a day of randomness starting from the time we met up to the things we talked about and stuff like that.  Missed them and I enjoyed their company:)

summer, oh you’re here? :D


This was the day of my last exam and officially the end of sophomore year:)  I had fun:) can’t wait for junior year… NOT! 😛


So, my friend organized this bbq/swimming thing, but we didn’t know whether it would still be on since the weather was not really co-operating (it was cloudy and well, it rained). However, my friend decided to do the bbq thing at her place and it’s a good thing there’s a pool in the building where she lives:)  Carlos and I were late so we only got to swim for a while because the thing closes at 7… it closes pretty early.  It’d be enjoyable we could swim all night… Anywho, we headed up to my friend, Ana’s place:) I had sooo much fun playing kinect, blackjack and I especially loved the BBQ her mom cooked for us, not to mention the PANSIT PALABOK (which is a filipino dish with eggs and lemon) yea, I do not really know how to explain.  We played blackjack and loser gets a shot of vodka… I was losing at first but then it turned out alright when they decided to play with money (1 pataca for each round) and I won twice:) hahaha luckyyy! 😀 I was a bit tipsy but I was fine.  I went home with my amiga, Cali and my novio Carlos:)  It was a fun night:)

maxi dress:)


I went out with mommy today:)  I was really feeling bad about the news my friend told me, but I figured I can’t change anything by feeling bad so I went out with mi madre:)  I had an awesome time with her, though I was kind of pissed because we kept on stopping to take photos (photos of her that is XP).  Anywho, we went to Venetian and ate at the food court:) plus, I purchased some new stuff:P  I bought two tank tops and a necklace:) yaaay! and thankyou mommy:)  She brought me to work:)  Had late dinner with mi novio:)